Online Opportunities for B2B2C Brands

Online Opportunities for B2B2C Brands


Manufacturing seems to be one of the last segments to embrace online sales tools. As recently as last year, industry research revealed that few sales reps were using the web to optimize sales. The digital trend is rising rapidly, and if you are still managing your website like it is a digital brochure, you are missing the chance to connect with shoppers and close sales. Wait too much longer and your brand will be left behind.

One bright note in arriving late to the game is that there are a host of effective digital channels that you can embrace, without investing in a ton of custom code. As you put together a plan for revving up your digital footprint, here are several opportunities that should be on your brand team’s radar:

Direct To Consumer Sales

If you are getting traffic to your site, you should be offering shoppers a way to purchase products. While there are divided camps in the manufacturing world about providing direct-to-consumer sales when you have existing retail relationships, this decision isn't something you should lose sleep over. At the bare minimum, your site should include a store locator system so consumers can easily find your product. A robust sales plan should include a "buy now" button (at MSRP) and a full-fledged shopping cart.

[simulation data, not part of this piece]
'''
## Relaxed crystal structures (calculated, ±0.05 eV/atom)

MgEuCd2
Space group Fm-3m (No. 225), 16 atoms in the conventional cell
Cell: a = 7.371 Å
Eu ×4 at 0.0000 0.0000 0.0000
Mg ×4 at 0.0000 0.5000 0.0000
Cd ×8 at 0.2500 0.7500 0.7500
Volume 100.1 Å³ per formula unit, formation energy -0.259 eV/atom
Same arrangement of atoms: YbDyPt2, PmSmIn2, LaPrTl2, Li2CaTl

LiMnF3
Space group Pna2_1 (No. 33), 40 atoms in the conventional cell
Cell: a = 5.413 Å, b = 8.835 Å, c = 9.711 Å
Li ×4 at 0.1701 0.6679 0.0003
Li ×4 at 0.1325 0.3294 0.7772
Mn ×4 at 0.1404 0.9844 0.8099
Mn ×4 at 0.1429 0.6472 0.5755
F ×4 at 0.9913 0.8322 0.9414
F ×4 at 0.0227 0.4981 0.4289
F ×4 at 0.0511 0.1863 0.9366
F ×4 at 0.1964 0.3308 0.1740
F ×4 at 0.1833 0.6613 0.1973
F ×4 at 0.1910 0.9927 0.2033
Volume 58.1 Å³ per formula unit, formation energy -3.043 eV/atom

Sr3Ga2O6
Space group Pa-3 (No. 205), 264 atoms in the conventional cell
Cell: a = 16.054 Å
O ×24 at 0.2776 0.1235 0.0046
O ×24 at 0.4838 0.1308 0.2500
O ×24 at 0.2678 0.2805 0.1035
O ×24 at 0.2360 0.4025 0.2876
O ×24 at 0.3497 0.9627 0.9846
O ×24 at 0.1506 0.9875 0.9768
Ga ×24 at 0.2523 0.0121 0.0181
Ga ×24 at 0.2439 0.2343 0.0035
Sr ×4 at 0.0000 0.0000 0.0000
Sr ×4 at 0.5000 0.0000 0.0000
Sr ×8 at 0.2531 0.2531 0.2531
Sr ×8 at 0.3744 0.3744 0.3744
Sr ×24 at 0.1367 0.3740 0.1243
Sr ×24 at 0.3790 0.3853 0.1242
Volume 172.4 Å³ per formula unit, formation energy -2.803 eV/atom

---

## Relaxed crystal structure (±0.03 eV/atom)

Li2TiV3O8
Space group P2_12_12_1 (No. 19), 56 atoms in the conventional cell
Cell: a = 8.163 Å, b = 8.340 Å, c = 8.345 Å
Li ×4 at 0.2506 0.7493 0.2514; neighbours 4 O at 1.95–1.98 Å
Li ×4 at 0.0051 0.5053 0.0012; neighbours 4 O at 1.95 Å
Ti ×4 at 0.1199 0.3764 0.3763; neighbours 6 O at 1.92–2.01 Å, 1 V at 2.89 Å
V ×4 at 0.1373 0.1262 0.1244; neighbours 6 O at 1.81–2.02 Å, 2 V at 2.84 Å
V ×4 at 0.1278 0.8783 0.8756; neighbours 6 O at 1.97–2.06 Å, 1 V at 2.84 Å, 1 Ti at 2.89 Å
V ×4 at 0.1250 0.6257 0.6226; neighbours 6 O at 1.97–2.06 Å, 1 V at 2.84 Å
O ×4 at 0.1339 0.3614 0.1361; neighbours 1 Li at 1.95 Å, 2 V at 1.96 Å, 1 Ti at 2.01 Å
O ×4 at 0.1309 0.1403 0.3607; neighbours 1 Li at 1.96 Å, 1 Ti at 1.98 Å, 2 V at 1.98 Å
O ×4 at 0.1411 0.8723 0.6292; neighbours 3 V at 1.81–2.06 Å, 1 Li at 1.96 Å
O ×4 at 0.1150 0.8893 0.1189; neighbours 1 Ti at 1.92 Å, 1 Li at 1.95 Å, 2 V at 1.99–2.04 Å
O ×4 at 0.1398 0.6386 0.8590; neighbours 1 Li at 1.96 Å, 1 Ti at 1.97 Å, 2 V at 1.98–2.01 Å
O ×4 at 0.1162 0.1134 0.8897; neighbours 1 Li at 1.96 Å, 3 V at 1.97 Å
O ×4 at 0.1138 0.3816 0.6075; neighbours 1 Ti at 1.93 Å, 1 Li at 1.96 Å, 2 V at 1.98–2.04 Å
O ×4 at 0.1090 0.6102 0.3846; neighbours 1 Ti at 1.95 Å, 1 Li at 1.98 Å, 2 V at 1.99–2.02 Å
Volume 142.0 Å³ per formula unit, formation energy -2.693 eV/atom


Crystal structures (computed, ±0.05 eV/atom)

### HoCu2
Space group Imma (No. 74), 12 atoms in the conventional cell
Cell: a = 4.294 Å, b = 6.707 Å, c = 7.246 Å
Ho ×4 at 0.0000 0.7500 0.5447; neighbours 12 Cu at 2.93–3.08 Å, 8 Ho at 3.42–4.78 Å
Cu ×8 at 0.0000 0.9469 0.1650; neighbours 4 Cu at 2.48–2.64 Å, 6 Ho at 2.93–3.08 Å
Volume 52.2 Å³ per formula unit, formation energy -0.253 eV/atom

### NaGaZrSiS2O12
Space group Cc (No. 9), 216 atoms in the conventional cell
Cell: a = 15.034 Å, b = 8.630 Å, c = 22.414 Å, β = 90.22 °
Na ×4 at 0.0763 0.9539 0.5124; neighbours 5 O at 2.28–2.53 Å
Na ×4 at 0.1678 0.4914 0.8410; neighbours 6 O at 2.29–2.74 Å
Na ×4 at 0.3546 0.9966 0.1698; neighbours 5 O at 2.25–2.60 Å
'''
(end of the data)


If you don't yet have the logistics to support smaller packaging and shipping to home addresses, make use of Amazon's network. Fulfilled by Amazon (FBA) is an easy entry to online consumer sales. The margin will be lower than if you are an Amazon vendor, but they've got delivery and logistics all figured out and will do it for you. FBA also qualifies for Prime, and in 2017 the number of Prime subscribers surpassed non-prime Amazon shoppers

You can't ignore Amazon's presence in online sales, particularly when 49% of online shopping searches start on Amazon. With over 100 billion customers, Amazon should be considered a sales channel on its own, much like the big box retailers.

Referrals And Reviews

Shoppers rely on reviews and ratings. Adding a review tool to your product pages lends your brand credibility.

The discovery process for a recent inbound project revealed that one of our client’s highest referral links was coming from a years-old customer comment on a Houzz page. People saw their product in use from a customer who shared a link back to the brand’s product page. Imagine how much traffic they will have as they add a referrals component to a mature inbound program.

Merchant Orders

Distributors and dealers need an easy way to replenish stock to keep up with how today's buyer shops. There is a lot of discussion about millennials as a buying group, but they are employees, too, and they hold positions along every touchpoint in the sales channel. They expect online experiences that are as seamless at work as they are at home. If you can buy shoes with no shipping charges at 2 am from your phone, why can’t you place a refill order when checking the back-room inventory?

Older merchant systems that rely on pen, paper, or faxed signed copies are going to fall by the wayside, in favor of modernized shopping carts. Again, you don’t need to invent the code for a shopping cart. There are several reputable providers to select from that support merchant orders as well as consumer shopping carts.


Several industries have been supplanted by web tools, and old-school distributor sales are another that will soon fall by the wayside. This trend started with retailers like Whole Foods directing vendors to their preferred distributor, UNFI. Now retailers are asking solicitors to post their product on RangeMe, a dashboard for buyers. This online sales platform presents retail merchants with a unified experience that is searchable, with a low cost of entry; it’s free to sign up, or for a small fee, your products can be RangeMe Verified.

Being on RangeMe won’t guarantee success, but it does give you a leg up. Just going through the process of setting up product pages will help organize even a small brand and get it market-ready. Like any other digital property, optimizing your listing will improve search results. Pairing your listing with a solid pre- and post- contact plan can markedly improve results.

Inbound Marketing

Driving traffic to your site doesn’t need to end in a credit card transaction. Regardless of your team’s readiness to pull the trigger on a shopping cart solution, you should be directing shoppers searching for products to your site. An effective inbound plan will include landing pages that are separate from your product pages. Landing pages contain customized content and can track engagement in a different way than static product “brochure” pages.

Content campaigns should then be geared to specific channels. Want to capture shop owners who are interested in carrying your products? The inbound pipeline can connect them with the best distribution channel. Small chains? Lead them to create an account with your inside sales team or guide them to the best distribution partner.

Hoping to sell directly to restaurants and foodservice? Again, the top of the sales funnel starts with well-placed ads and social content, the landing page and lead flow at the bottom connects them to the right inside salesperson and the right distribution partners. These audiences are already coming to your site, whether you recognize it or not. Inbound campaigns paired with automated marketing will provide deeper customer insight and help close more sales.

The days of “set it and forget it” websites have long passed. A mature brand recognizes that an online presence is an extension of the sales platform and that a healthy digital ecosystem can add incrementally to the bottom line. Make it a priority to include shopping carts, Amazon, review tools, merchant sales, and inbound marketing in your next strategic plan.